Carson Winter’s novella Soft Targets is a dark, gripping page-turner that explores mental illness and society’s obsession with tragedy. Winter’s novella is suspenseful, thought–provoking, unpredictable, and chilling psychological horror from the first page to the last.
Soft Targets is relatable to anyone who has been trapped in the 9 to 5 grind confined to a cubicle, doing a job that puts money in everyone else’s pocket but your own and left you feeling drained at the end of the day. Winter’s story starts out like a diary entry, written in a natural, conversational style. The narrator talks about his dreary job in data entry and a friendship he’s developed with a co-worker named Ollie who shares his macabre sense of humor. Every day, they meet for lunch and to break up the monotony of the day, by discussing twisted scenarios in detail such as what it would be like if there was a mass shooting in the office.
The characters are two relatable people that live a very average life. However, considering how creative they are and the deep philosophical conversations they have, they aren’t average people— they perceive things in a different way than most other people. Therefore, the dreary two-dimensional job isn’t satisfying. Their macabre sensibility is relatable to someone who loves horror and has an interest in true crime.
Next comes a data listing. The article continues afterwards.
____________
# Li4CuMn5O12 polymorphs (calculated, ±3 kcal/mol)

A) P-1, 214.1 Å³ per formula unit, relative energy 1.0 kcal/mol
   Li: 5 O at 2.00–2.47 Å
   Mn: 6 O at 1.87–2.26 Å, 1 to 2 Mn at 2.81 Å
   Cu: 6 O at 1.93–2.25 Å
   O: 2 to 3 Mn at 1.87–2.26 Å, 1 to 2 Li at 2.00–2.47 Å, 0 to 1 Cu at 1.93–2.25 Å
B) P-1, 212.9 Å³ per formula unit, relative energy 0.0 kcal/mol
   Li: 5 O at 1.99–2.38 Å
   Mn: 6 O at 1.87–2.28 Å, 1 to 2 Mn at 2.80–2.82 Å
   Cu: 6 O at 1.93–2.26 Å
   O: 2 to 3 Mn at 1.87–2.28 Å, 0 to 1 Cu at 1.93–2.26 Å, 1 to 2 Li at 1.99–2.38 Å


# Li4CuP2O8 polymorphs (±7 meV/atom)

1) P2_1/c, 157.9 Å³ per formula unit, relative energy 0 meV/atom; a = 8.122 Å, b = 10.151 Å, c = 7.998 Å, β = 106.8 °
   Li: 4 O at 1.91–2.03 Å
   Cu: 4 O at 1.90–1.99 Å
   P: 4 O at 1.52–1.55 Å
   O: 1 P at 1.52–1.55 Å, 1 to 3 Li at 1.91–2.03 Å, 0 to 1 Cu at 1.90–1.99 Å

2) Pc, 157.8 Å³ per formula unit, relative energy 24 meV/atom; a = 6.172 Å, b = 4.896 Å, c = 10.449 Å, β = 91.8 °
   Li: 4 O at 1.84–2.04 Å
   Cu: 4 O at 1.88–2.08 Å
   P: 4 O at 1.50–1.58 Å
   O: 1 P at 1.50–1.58 Å, 0 to 1 Cu at 1.88–2.08 Å, 1 to 3 Li at 1.84–2.04 Å

3) P-1, 147.3 Å³ per formula unit, relative energy 23 meV/atom; a = 4.609 Å, b = 5.661 Å, c = 5.794 Å, α = 95.3 °, β = 96.8 °, γ = 98.9 °
   Li: 4 O at 1.85–2.22 Å
   Cu: 4 O at 1.89–2.00 Å
   P: 4 O at 1.52–1.55 Å
   O: 1 P at 1.52–1.55 Å, 1 to 3 Li at 1.85–2.22 Å, 0 to 1 Cu at 1.89–2.00 Å


# Li4CuP6O18 polymorphs (±19 kJ/mol)

1) Cc, 311.9 Å³ per formula unit, relative energy 0.0 kJ/mol; a = 11.749 Å, b = 8.274 Å, c = 12.939 Å, β = 97.2 °
   Li: 4 to 5 O at 1.89–2.22 Å
   Cu: 5 O at 1.94–2.32 Å
   P: 4 O at 1.46–1.62 Å
   O: 1 to 2 P at 1.46–1.62 Å, 0 to 3 Li at 1.89–2.22 Å, 0 to 1 Cu at 1.94–2.32 Å
2) P1, 320.3 Å³ per formula unit, relative energy 4.8 kJ/mol; a = 6.958 Å, b = 7.469 Å, c = 7.655 Å, α = 115.9 °, β = 108.4 °, γ = 98.4 °
   Li: 4 to 5 O at 1.95–2.47 Å
   Cu: 5 O at 1.96–2.17 Å
   P: 4 O at 1.46–1.61 Å
   O: 1 to 2 P at 1.46–1.61 Å, 0 to 3 Li at 1.95–2.47 Å, 0 to 1 Cu at 1.96–2.17 Å


# Li4CuSi2O7 polymorphs (±7 meV/atom)

1) Cc, 138.5 Å³ per formula unit, energy above the lowest 9 meV/atom
   Li: 4 O at 1.89–2.13 Å
   Cu: 4 O at 1.91–1.96 Å
   Si: 4 O at 1.60–1.71 Å
   O: 1 to 2 Si at 1.60–1.71 Å, 2 to 3 Li at 1.89–2.13 Å, 0 to 1 Cu at 1.91–1.96 Å
2) C2, 137.3 Å³ per formula unit, energy above the lowest 0 meV/atom
   Li: 4 O at 1.88–2.12 Å
   Cu: 4 O at 1.94 Å
   Si: 4 O at 1.60–1.69 Å
   O: 1 to 2 Si at 1.60–1.69 Å, 0 to 1 Cu at 1.94 Å, 2 to 3 Li at 1.88–2.12 Å
____________
Back to the article.

Winter knows how to create mystery and suspense. Ollie is a mysterious figure. There are many things that the narrator notices about him that create more questions about him. However, the narrator leaves Ollie to his business and doesn’t pry into his personal life. Eventually, they decide to pool their money together and move into their own apartment. After the narrator and Ollie move in together, everything is great at first. However, after they host a party for their co-workers, Ollie becomes more mysterious.
Even after moving in together, the narrator describes them living separate lives under one roof. So, the narrator has moved in with a co-worker he didn’t know well. It reminded me of the many stories featured in true crime docuseries, where someone befriends a co-worker that they barely know to find out that the person is mentally unstable. Throughout, there’s a foreshadowing that something significant does happen and the narrator is telling the story afterward. I wanted to read on to find out.
Soft Targets is an unpredictable story with clever twists and turns. It becomes more fantasy than horror or crime thriller when Winters presents an interesting and creative scenario to ponder. Ollie and the narrator shake up their dreary existence by fantasizing about violence. What if there were rips or holes in the time-space continuum? What if reality does ebb and flow like a tide? What if like Phil Conners in the film Groundhog Day, you could relive a day over again with a fresh start—a clean slate as if nothing happened? Would you kill your condescending corporate brown-nosing boss if you could? Would it be satisfying if you could do anything you wanted to do for one day a week or one day a month? Could you cross the line and do the unthinkable if it meant that there would be no consequences? Even if you could use this one day every now and then to vent, would it make a dreary existence more bearable?
What’s the big deal, right? Everything just gets erased and the next day it’s like nothing happened. However, Winters illustrates that when the violence that they fantasize about becomes too real, it’s not satisfying. It does affect them. Sometimes people become fascinated by tales of true crimes, and maybe they believe that they can relate to mass shooters or serial killers. Sometimes, the media sensationalizes these stories to the point where it makes the perpetrators of these crimes larger-than-life figures. Then, comes the inevitable books and movies dramatizing the events, making them seem more unreal.
The article is interrupted here by simulation data:
=====
# Relaxed crystal structure (calculated, ±0.7 kcal/mol per atom)

Li9Co5Mn2O16
Space group C2 (No. 5), 64 atoms in the conventional cell
Cell: a = 9.952 Å, b = 11.247 Å, c = 4.862 Å, β = 109.57 °
Li ×4 at 0.7609 0.3747 0.5008; neighbours 6 O at 1.93–2.21 Å
Li ×4 at 0.2470 0.7453 0.9908; neighbours 6 O at 2.01–2.14 Å
Li ×4 at 0.2335 0.6235 0.4847; neighbours 6 O at 1.93–2.19 Å
Li ×4 at 0.2281 0.5051 0.9959; neighbours 6 O at 1.95–2.30 Å
Li ×2 at 0.0000 0.6194 0.0000; neighbours 6 O at 1.98–2.09 Å
Mn ×2 at 0.0000 0.0023 0.5000; neighbours 6 O at 1.89–1.92 Å
Mn ×2 at 0.0000 0.8695 0.0000; neighbours 6 O at 1.83–1.98 Å
Co ×2 at 0.0000 0.5016 0.5000; neighbours 6 O at 1.91–1.94 Å
Co ×2 at 0.0000 0.3759 0.0000; neighbours 6 O at 1.90–1.94 Å
Co ×2 at 0.0000 0.7489 0.5000; neighbours 6 O at 1.87–1.97 Å
Co ×2 at 0.0000 0.2510 0.5000; neighbours 6 O at 1.89–1.94 Å
Co ×2 at 0.0000 0.1259 0.0000; neighbours 6 O at 1.89–1.93 Å
O ×4 at 0.1105 0.8788 0.7467; neighbours 2 Mn at 1.91 Å, 1 Co at 1.97 Å, 3 Li at 2.10–2.21 Å
O ×4 at 0.1083 0.3733 0.7412; neighbours 3 Co at 1.89–1.94 Å, 3 Li at 2.03–2.14 Å
O ×4 at 0.1143 0.7605 0.2488; neighbours 1 Mn at 1.83 Å, 1 Co at 1.93 Å, 4 Li at 2.02–2.11 Å
O ×4 at 0.1078 0.2476 0.2409; neighbours 3 Co at 1.89–1.94 Å, 3 Li at 2.06–2.19 Å
O ×4 at 0.1136 0.6275 0.7243; neighbours 2 Co at 1.87–1.91 Å, 4 Li at 1.93–2.02 Å
O ×4 at 0.1100 0.1236 0.7423; neighbours 1 Mn at 1.89 Å, 2 Co at 1.92–1.94 Å, 3 Li at 2.08–2.19 Å
O ×4 at 0.1148 0.4926 0.2522; neighbours 2 Co at 1.90–1.92 Å, 4 Li at 1.93–1.99 Å
O ×4 at 0.6088 0.5005 0.2460; neighbours 2 Mn at 1.90–1.98 Å, 1 Co at 1.93 Å, 3 Li at 2.14–2.30 Å
Volume 256.4 Å³ per formula unit, formation energy -1396 kcal/mol
=====
(end of the data)

Winters’ tale is a brilliant, clever, witty satire on how real-life violence is treated as entertainment. At the same time, it’s a contemporary fable, a fairy tale about two atypical office workers who find a wormhole through a reality where they can vent their frustrations.
Winter’s dialogue and prose have a natural tone and are filled with humorous hyperbole and dark wit. The story reads like a quirky, dark comedy—at first. Winter pulls no punches and goes straight for the jugular in commenting on how mass shootings are handled by the media. The characters go on these wild, imaginative forays into their macabre what-if scenarios. Winter’s humor is biting and sarcastic and nothing is sacred. The scenarios they create and the comments are creative and clever.
Soft Targets is a brilliant satire—smart, witty, dark, and unpredictable. Winters takes us into an alternative reality to smack you in the face with a reality stick and bring you back down to earth. Soft Targets is set for release on March 22 from Tenebrous Press. Carson Winters is described as an “author, punker, and raw nerve.” His previous works include short stories published in Apex, Vastarien, Tales to Terrify, and more. His story, “The Guts of Myth,” appeared in volume one of Dread Stone Press’ Split Scream series.